# Material
=====
## Relaxed crystal structures (computed, from a machine-learned potential, ±0.07 eV per atom)

### Zr2MoPt
Space group P4/mmm (No. 123), 4 atoms in the conventional cell
Cell: a = 4.611 Å, c = 3.397 Å
Zr ×2 at 0.5000 0.0000 0.5000
Mo ×1 at 0.0000 0.0000 0.0000
Pt ×1 at 0.5000 0.5000 0.0000
Volume 72.2 Å³ per formula unit, formation energy -2.24 eV per formula unit

### PuMo6Se8
Space group R-3 (No. 148), 45 atoms in the conventional cell
Cell: a = 9.359 Å, c = 11.879 Å
Pu ×3 at 0.6667 0.3333 0.3333
Mo ×18 at 0.1601 0.6482 0.0725
Se ×6 at 0.3333 0.6667 0.9063
Se ×18 at 0.6750 0.7122 0.0838
Volume 300.4 Å³ per formula unit, formation energy -12.19 eV per formula unit

### Pu2Mo3Si4
Space group P2_1/c (No. 14), 18 atoms in the conventional cell
Cell: a = 6.837 Å, b = 6.862 Å, c = 6.753 Å, β = 109.56 °
Pu ×4 at 0.3144 0.3357 0.9410
Si ×4 at 0.9997 0.3681 0.1315
Si ×4 at 0.5900 0.4557 0.3711
Mo ×2 at 0.0000 0.5000 0.5000
Mo ×4 at 0.7505 0.3343 0.7515
Volume 149.3 Å³ per formula unit, formation energy -5.32 eV per formula unit

-----

Lowest-energy products of mixtures of solids, 0 K (computed)

TmI3 + AgI: no products of lower energy found
3 MoCl4 + 4 Y -> 3 Mo + 4 YCl3   -641 ± 9 kcal/mol
3 ZrSe2 + 4 Ho -> 4 HoSe + Zr2Se + ZrSe   -207 ± 11 kcal/mol
FeF2 + TaF5: no products of lower energy found
TlI + AcI3: no products of lower energy found
US3 + 6 K -> U + 3 K2S   -129 ± 20 kcal/mol
EuCl2 + U: no products of lower energy found
Al2Te3 + WTe2: no products of lower energy found
UF6 + 6 Li -> U + 6 LiF   -355 ± 6 kcal/mol
ZnBr2 + WBr6: no products of lower energy found

---

TmI3 + Bi: no products of lower energy found

PdTe2 + BeTe: no products of lower energy found

MoO3 + Ag: no products of lower energy found

CaBr2 + Ru: no products of lower energy found

---

2 TmI3 + Mg → MgI2 + 2 TmI2   -37 ± 4 kcal/mol
3 SnCl2 + 3 CCl4 → C + 2 CCl3 + 3 SnCl4   -104 ± 11 kcal/mol
TcBr4 + NdBr3: no products of lower energy found
PrCl3 + Ru: no products of lower energy found
SbI3 + ErI3: no products of lower energy found
MgSe + HgSe: no products of lower energy found
PuF4 + YF3: no products of lower energy found
InBr3 + SbBr3: no products of lower energy found
=====

# Request
Which lines further up have "PrCl3" in them? List them unchanged.

# Reply
PrCl3 + Ru: no products of lower energy found